Openshift Sandbox/Kata Containers

In this article, I will walk you through Openshift Sandbox containers based on Kata containers and how this is different from the traditional Openshift containers. 

Sandbox/kata containers are useful for users for the following scenarios: 

API Group in Anypoint Platform

In this article, understand API Groups using a real-world analogy of our DZone. :)

Next comes numbers from a calculation. The article continues afterwards.
/*
Computed positions (Å), displacements from the relaxed shape (Å), forces (kJ/mol/Å, ±0.9) and work on the way back, half of force times distance (kJ/mol), a distorted molecule. Atoms in the order of the SMILES, hydrogens last

CC(=O)OC[SiH2]C(C)=O

Positions:
C1 -0.563 0.880 -2.997
C2 -0.513 0.498 -1.491
O3 0.197 -0.404 -1.061
O4 -1.356 1.333 -0.817
C5 -1.392 0.990 0.592
Si6 0.141 0.626 1.439
C7 0.339 -1.254 1.653
C8 1.702 -1.936 1.324
O9 -0.639 -1.813 2.068
H10 0.072 1.758 -3.024
H11 -1.466 1.055 -3.334
H12 -0.014 0.065 -3.607
H13 -1.950 1.778 1.022
H14 -2.001 0.174 0.683
H15 -0.006 1.181 2.937
H16 1.302 1.368 0.849
H17 2.510 -1.664 1.960
H18 1.530 -3.108 1.553
H19 1.947 -1.802 0.313

Displacements:
C1 -0.093 -0.003 -0.020
C2 -0.016 -0.028 0.033
O3 0.026 -0.059 -0.050
O4 -0.027 0.031 0.016
C5 0.041 -0.020 0.010
Si6 -0.049 -0.009 -0.039
C7 -0.045 0.005 -0.006
C8 0.034 0.039 -0.023
O9 -0.026 0.041 0.038
H10 -0.043 -0.036 0.076
H11 0.009 -0.023 0.006
H12 -0.009 -0.016 -0.070
H13 -0.029 -0.109 0.023
H14 0.096 0.020 -0.031
H15 -0.022 0.033 0.080
H16 -0.036 0.035 -0.019
H17 0.031 -0.108 0.015
H18 -0.035 -0.069 0.007
H19 0.033 0.005 0.015

Forces:
C1 583.0 -253.1 195.7
C2 -36.1 -3.5 -211.8
O3 -124.0 150.7 39.3
O4 163.3 -156.6 0.6
C5 -52.1 177.5 -121.3
Si6 210.5 72.7 226.7
C7 211.2 88.4 -48.7
C8 -254.3 -349.6 173.1
O9 -65.7 -96.4 27.0
H10 -10.5 31.8 -36.3
H11 -429.7 91.4 -147.7
H12 -103.1 124.9 104.8
H13 -30.4 97.3 56.9
H14 -155.8 -230.7 25.1
H15 5.8 -56.9 -147.0
H16 -26.7 -25.3 10.6
H17 45.0 70.5 51.8
H18 39.7 241.6 -70.9
H19 29.9 25.3 -127.7

Work:
C1 28.7
C2 3.2
O3 7.0
O4 4.6
C5 3.4
Si6 9.9
C7 4.4
C8 13.1
O9 0.6
H10 1.7
H11 3.4
H12 4.2
H13 4.2
H14 10.2
H15 6.9
H16 0.1
H17 2.7
H18 9.3
H19 0.4

Sum of the work: 118.1 kJ/mol. Energy above the relaxed shape: 118.5 kJ/mol
*/
-- end --

What Is API Group?

(simulation data from elsewhere)
<<<
Isomers, computed (gas phase, 298.15 K)

**C9H13NO5S (±0.03 eV)**

| isomer | enthalpy above the lowest of these (eV) |
| --- | --- |
| CNc1cc(O)c(OCSCC(=O)OC)o1 | 0.000 |
| O=C(O)[C@@]1(/C=N/O)CO[C@@H]2OCCCS[C@@H]21 | 0.438 |

**C16H29N (±0.012 eV)**

| isomer | enthalpy above the lowest of these (eV) |
| --- | --- |
| C[C@@H]([C@@H]1CC[C@@]2(C)CCC[C@@H]12)[C@H]1CCCCN1 | 0.000 |
| C[C@@H]([C@H]1CC[C@@]2(C)CCC[C@@H]12)[C@H]1CCCCN1 | 0.061 |
| C[C@@H]([C@H]1CC[C@@]2(C)CCC[C@H]12)[C@@H]1CCCCN1 | 0.388 |
| C[C@@H]([C@@H]1CC[C@@]2(C)CCC[C@H]12)[C@H]1CCCCN1 | 0.584 |

**C5H10ClN (±0.014 eV)**

| isomer | enthalpy above the lowest of these (eV) |
| --- | --- |
| N[C@@H]1CCC[C@@H]1Cl | 0.000 |
| N[C@@H]1CC[C@@H](Cl)C1 | 0.030 |
| N[C@@H]1CC[C@H]1CCl | 0.815 |
| NC[C@@H]1CC[C@H]1Cl | 0.854 |
| NC[C@@H]1C[C@H]1CCl | 1.007 |
| CC(C)[C@@H]1N[C@H]1Cl | 1.074 |
| CC[C@@H]1C[N@@]1CCl | 1.247 |
| CN(C)[C@@H]1C[C@H]1Cl | 1.524 |

**C13H19NO (±0.011 eV)**

| isomer | enthalpy above the lowest of these (eV) |
| --- | --- |
| C(#C[C@@]12CCN[C@@H]1CCO2)C1CCCC1 | 0.000 |
| C(#C[C@@]12CCN[C@H]1CCO2)C1CCCC1 | 0.649 |

-----

Computed electron affinities of radicals (gas phase, 298.15 K, machine-learned potential, ±0.6 kcal/mol):

radical: anion, electron affinity (kcal/mol)
[NH]Cc1cccc(NC(=O)CO)c1: [NH-]Cc1cccc(NC(=O)CO)c1, 30.2
[NH]Cc1ccncn1: [NH-]Cc1ccncn1, 30.4
COc1ccc(C[N]OC(C)=O)cc1: COc1ccc(C[N-]OC(C)=O)cc1, 33.2
NCc1cccc(NC(=O)[CH]O)c1: NCc1cccc(NC(=O)[CH-]O)c1, 34.1
C=C[N]CC1CCSC1: C=C[N-]CC1CCSC1, 36.0
[NH]C(CO)CCN: [NH-]C(CO)CCN, 36.6
C=CC(OC=C[CH]C#N)[N+](=O)[O-]: C=CC(OC=C[CH-]C#N)[N+](=O)[O-], 44.7
O=C(Oc1ncsn1)C1CC[C](S(=O)(=O)NC2CCCS2)CC1: O=C(Oc1ncsn1)C1CC[C-](S(=O)(=O)NC2CCCS2)CC1, 46.9
[CH2]C(=O)ONCc1ccc(OC)cc1: [CH2-]C(=O)ONCc1ccc(OC)cc1, 48.6
Cc1ccc(C=CCC[O])cc1: Cc1ccc(C=CCC[O-])cc1, 49.4
NCCC(N)C[O]: NCCC(N)C[O-], 51.9
O=C(Oc1ncsn1)[C]1CCC(S(=O)(=O)NC2CCCS2)CC1: O=C(Oc1ncsn1)[C-]1CCC(S(=O)(=O)NC2CCCS2)CC1, 52.1
CC(C)CC([O])CCN: CC(C)CC([O-])CCN, 54.1
[CH2]C(=O)N=Cc1ccc(C#N)cc1: [CH2-]C(=O)N=Cc1ccc(C#N)cc1, 59.1
NCc1cccc(NC(=O)C[O])c1: NCc1cccc(NC(=O)C[O-])c1, 67.4
NCc1cccc([N]C(=O)CO)c1: NCc1cccc([N-]C(=O)CO)c1, 71.5

-----

Bond dissociation enthalpies, calculated (isolated molecules, 298.15 K, ±0.5 kcal/mol)

**C=CC(CC(C)=O)NC=CCOC**

bond	radicals formed	bond dissociation enthalpy (kcal/mol)
C-C	[CH]=C (vinyl radical) + COCC=CN[CH]CC(C)=O	89.5
C-C	C=C[CH]NC=CCOC + [CH2]C(C)=O	60.4
C-C	[CH2]C(C=C)NC=CCOC + C[C]=O (acetyl radical)	84.5
C-C	C=CC(C[C]=O)NC=CCOC + [CH3] (methyl radical)	85.1
C-N	C=C[CH]CC(C)=O + COCC=C[NH]	58.0
C-N	C=CC([NH])CC(C)=O + [CH]=CCOC	100.8
C-C	[CH]=CNC(C=C)CC(C)=O + [CH2]OC	98.2
C-O	[CH2]C=CNC(C=C)CC(C)=O + C[O] (methoxy radical)	68.7
C-O	C=CC(CC(C)=O)NC=CC[O] + [CH3] (methyl radical)	81.5
C-H	[CH]=CC(CC(C)=O)NC=CCOC + [H] (hydrogen atom)	111.4
C-H	C=[C]C(CC(C)=O)NC=CCOC + [H] (hydrogen atom)	108.4
C-H	C=C[C](CC(C)=O)NC=CCOC + [H] (hydrogen atom)	80.0
C-H	C=CC([CH]C(C)=O)NC=CCOC + [H] (hydrogen atom)	93.3
C-H	[CH2]C(=O)CC(C=C)NC=CCOC + [H] (hydrogen atom)	96.4
N-H	C=CC(CC(C)=O)[N]C=CCOC + [H] (hydrogen atom)	85.6
C-H	C=CC(CC(C)=O)N[C]=CCOC + [H] (hydrogen atom)	107.7
C-H	C=CC(CC(C)=O)NC=[C]COC + [H] (hydrogen atom)	112.2
C-H	C=CC(CC(C)=O)NC=C[CH]OC + [H] (hydrogen atom)	79.5
C-H	[CH2]OCC=CNC(C=C)CC(C)=O + [H] (hydrogen atom)	96.1

**C=COC(C=C)c1ccc(F)cc1**

bond	radicals formed	bond dissociation enthalpy (kcal/mol)
C-O	[CH]=C (vinyl radical) + C=CC([O])c1ccc(F)cc1	101.8
C-O	C=C[O] + C=C[CH]c1ccc(F)cc1	44.0
>>>

At DZone, we have Integration, Cloud, MicroServices, etc. as separate zones. Each zone has articles/refcards/guides for the same technical goal of understanding that specific technology better.

Learn Quarkus faster with quick starts in the Developer Sandbox for Red Hat OpenShift

Java developers are usually required to take many actions before we can begin developing and deploying cloud-native microservices on Kubernetes. First, we have to configure everything from the integrated development environment (IDE) to build tools such as Maven or Gradle. We also need to configure the command-line tools used for containerization and generating the Kubernetes manifest. If we don’t want to spin up a Kubernetes cluster locally, we also must connect to a remote Kubernetes cluster for continuous testing and deployment.

Developers should spend less time on configuration and more time accelerating the inner-loop development cycle of building, testing, and deploying our applications. Ideally, we should be able to continuously develop applications in a pre-configured Kubernetes environment.

Running Alluxio-Presto Sandbox in Docker

The Alluxio-Presto sandbox is a Docker application featuring installations of MySQL, Hadoop, Hive, Presto, and Alluxio. The sandbox lets you easily dive into an interactive environment where you can explore Alluxio, run queries with Presto, and see the performance benefits of using Alluxio in a big data software stack.

In this guide, we’ll be using Presto and Alluxio to showcase how Alluxio can improve Presto’s query performance by caching our data locally so that it can be accessed at memory speed!

Browser Sandboxing: the Rise of Seatbelt

Modern browsers use a wide range of techniques to attempt to protect the underlying operating system from browser application level compromise. This, not surprisingly, is very difficult to do today.

The browser you're using to read this is essentially a virtualized computer that runs at the user level of your computer. It has networking capabilities built in via WebSockets and asynchronous processing via Web Workers. It has persistent storage. All of this is built into the browser itself, which is used to load arbitrary and provider-defined content from around the world. Seriously — open a mainstream news site like Al Jazeera or CNN with developer tooling enabled and take a look at the network traffic. Visiting that one site results in your browser firing off hundred(s) of requests to a wide range of sites. And many of those sites you've probably never heard of.